Copy the lines below exactly.

'''
Crystal structures (calculated, machine-learned potential, ±0.03 eV/atom)

Be2Y2GeO7
Space group P-42_1m (No. 113), 24 atoms in the conventional cell
Cell: a = 7.360 Å, c = 4.768 Å
Y ×4 at 0.3414 0.1586 0.5050
Be ×4 at 0.1351 0.3649 0.9519
Ge ×2 at 0.0000 0.0000 0.0000
O ×2 at 0.0000 0.5000 0.8130
O ×4 at 0.1423 0.3577 0.2824
O ×8 at 0.0811 0.1709 0.7835
Volume 129.2 Å³ per formula unit, formation energy -3.289 eV/atom

LiFeSi2O6
Space group Pbca (No. 61), 80 atoms in the conventional cell
Cell: a = 5.227 Å, b = 18.555 Å, c = 10.828 Å
Li ×8 at 0.5096 0.3754 0.0188
Fe ×8 at 0.5096 0.3747 0.4864
Si ×8 at 0.7340 0.4935 0.8318
Si ×8 at 0.2919 0.2570 0.8320
O ×8 at 0.4490 0.4859 0.7749
O ×8 at 0.7447 0.4287 0.3973
O ×8 at 0.7683 0.4294 0.9311
O ×8 at 0.2694 0.3204 0.3996
O ×8 at 0.7543 0.3217 0.5704
O ×8 at 0.0778 0.2639 0.7249
Volume 131.3 Å³ per formula unit, formation energy -2.677 eV/atom

-----

## Crystal structure (calculated, machine-learned potential, ±1.2 kcal/mol per atom)

PrRu2Ge2
Space group I4/mmm (No. 139), 10 atoms in the conventional cell
Cell: a = 4.260 Å, c = 9.910 Å
Pr ×2 at 0.0000 0.0000 0.0000
Ge ×4 at 0.0000 0.0000 0.3670
Ru ×4 at 0.5000 0.0000 0.2500
Volume 89.9 Å³ per formula unit, formation energy -84 kcal/mol

* * *

## Crystal structures (±0.05 eV/atom)

### Ba2PrRuO6
Space group P2_1/c (No. 14), 20 atoms in the conventional cell
Cell: a = 5.996 Å, b = 5.959 Å, c = 10.334 Å, β = 125.35 °
Ba ×4 at 0.2520 0.5008 0.7509; neighbours 12 O at 2.78–3.22 Å
Pr ×2 at 0.0000 0.5000 0.0000; neighbours 6 O at 2.29 Å
Ru ×2 at 0.5000 0.5000 0.5000; neighbours 6 O at 1.95 Å
O ×4 at 0.2919 0.7669 0.0195; neighbours 1 Ru at 1.95 Å, 1 Pr at 2.29 Å, 4 Ba at 2.85–3.14 Å
O ×4 at 0.2884 0.2295 0.0195; neighbours 1 Ru at 1.95 Å, 1 Pr at 2.29 Å, 4 Ba at 2.87–3.11 Å
O ×4 at 0.2321 0.9997 0.7700; neighbours 1 Ru at 1.95 Å, 1 Pr at 2.29 Å, 4 Ba at 2.78–3.22 Å
Volume 150.6 Å³ per formula unit, formation energy -2.652 eV/atom

### Er5Ru2
Space group C2/c (No. 15), 28 atoms in the conventional cell
Cell: a = 15.444 Å, b = 6.206 Å, c = 7.194 Å, β = 97.10 °
Er ×8 at 0.5921 0.3838 0.9173; neighbours 4 Ru at 2.71–3.86 Å, 12 Er at 3.39–3.98 Å
Er ×8 at 0.7183 0.9215 0.8163; neighbours 3 Ru at 2.79–2.97 Å, 11 Er at 3.35–3.98 Å
Er ×4 at 0.5000 0.9158 0.7500; neighbours 4 Ru at 2.84–2.88 Å, 10 Er at 3.35–3.75 Å
Ru ×8 at 0.6102 0.2098 0.5781; neighbours 9 Er at 2.71–3.86 Å
Volume 171.1 Å³ per formula unit, formation energy -0.342 eV/atom

### SmTm3
Space group Pm-3m (No. 221), 4 atoms in the conventional cell
Cell: a = 4.946 Å
Sm ×1 at 0.0000 0.0000 0.0000; neighbours 12 Tm at 3.50 Å, 6 Sm at 4.95 Å
Tm ×3 at 0.0000 0.5000 0.5000; neighbours 8 Tm at 3.50 Å, 4 Sm at 3.50 Å
Volume 121.0 Å³ per formula unit, formation energy 0.030 eV/atom
Same arrangement of atoms: ThBi3, TbRu3, Mg3Y, PmTl3

### Li3Ni2V2O8
Space group C2 (No. 5), 30 atoms in the conventional cell
Cell: a = 10.033 Å, b = 5.881 Å, c = 5.811 Å, β = 125.23 °
Li ×4 at 0.7509 0.7515 0.4888; neighbours 6 O at 2.03–2.21 Å
Li ×2 at 0.5000 0.0249 0.5000; neighbours 6 O at 2.02–2.26 Å
V ×2 at 0.5000 0.4612 0.0000; neighbours 6 O at 1.86–2.18 Å
V ×2 at 0.5000 0.5387 0.5000; neighbours 6 O at 1.77–2.11 Å
Ni ×4 at 0.7477 0.2468 0.9986; neighbours 6 O at 2.03–2.09 Å
O ×4 at 0.2250 0.0011 0.2179; neighbours 1 V at 1.86 Å, 2 Ni at 2.04–2.06 Å, 3 Li at 2.06–2.26 Å
O ×4 at 0.7797 0.9919 0.2710; neighbours 1 V at 1.83 Å, 2 Li at 2.03–2.21 Å, 2 Ni at 2.03–2.07 Å
'''

Crystal structures (calculated, machine-learned potential, ±0.03 eV/atom)

Be2Y2GeO7
Space group P-42_1m (No. 113), 24 atoms in the conventional cell
Cell: a = 7.360 Å, c = 4.768 Å
Y ×4 at 0.3414 0.1586 0.5050
Be ×4 at 0.1351 0.3649 0.9519
Ge ×2 at 0.0000 0.0000 0.0000
O ×2 at 0.0000 0.5000 0.8130
O ×4 at 0.1423 0.3577 0.2824
O ×8 at 0.0811 0.1709 0.7835
Volume 129.2 Å³ per formula unit, formation energy -3.289 eV/atom

LiFeSi2O6
Space group Pbca (No. 61), 80 atoms in the conventional cell
Cell: a = 5.227 Å, b = 18.555 Å, c = 10.828 Å
Li ×8 at 0.5096 0.3754 0.0188
Fe ×8 at 0.5096 0.3747 0.4864
Si ×8 at 0.7340 0.4935 0.8318
Si ×8 at 0.2919 0.2570 0.8320
O ×8 at 0.4490 0.4859 0.7749
O ×8 at 0.7447 0.4287 0.3973
O ×8 at 0.7683 0.4294 0.9311
O ×8 at 0.2694 0.3204 0.3996
O ×8 at 0.7543 0.3217 0.5704
O ×8 at 0.0778 0.2639 0.7249
Volume 131.3 Å³ per formula unit, formation energy -2.677 eV/atom

-----

## Crystal structure (calculated, machine-learned potential, ±1.2 kcal/mol per atom)

PrRu2Ge2
Space group I4/mmm (No. 139), 10 atoms in the conventional cell
Cell: a = 4.260 Å, c = 9.910 Å
Pr ×2 at 0.0000 0.0000 0.0000
Ge ×4 at 0.0000 0.0000 0.3670
Ru ×4 at 0.5000 0.0000 0.2500
Volume 89.9 Å³ per formula unit, formation energy -84 kcal/mol

* * *

## Crystal structures (±0.05 eV/atom)

### Ba2PrRuO6
Space group P2_1/c (No. 14), 20 atoms in the conventional cell
Cell: a = 5.996 Å, b = 5.959 Å, c = 10.334 Å, β = 125.35 °
Ba ×4 at 0.2520 0.5008 0.7509; neighbours 12 O at 2.78–3.22 Å
Pr ×2 at 0.0000 0.5000 0.0000; neighbours 6 O at 2.29 Å
Ru ×2 at 0.5000 0.5000 0.5000; neighbours 6 O at 1.95 Å
O ×4 at 0.2919 0.7669 0.0195; neighbours 1 Ru at 1.95 Å, 1 Pr at 2.29 Å, 4 Ba at 2.85–3.14 Å
O ×4 at 0.2884 0.2295 0.0195; neighbours 1 Ru at 1.95 Å, 1 Pr at 2.29 Å, 4 Ba at 2.87–3.11 Å
O ×4 at 0.2321 0.9997 0.7700; neighbours 1 Ru at 1.95 Å, 1 Pr at 2.29 Å, 4 Ba at 2.78–3.22 Å
Volume 150.6 Å³ per formula unit, formation energy -2.652 eV/atom

### Er5Ru2
Space group C2/c (No. 15), 28 atoms in the conventional cell
Cell: a = 15.444 Å, b = 6.206 Å, c = 7.194 Å, β = 97.10 °
Er ×8 at 0.5921 0.3838 0.9173; neighbours 4 Ru at 2.71–3.86 Å, 12 Er at 3.39–3.98 Å
Er ×8 at 0.7183 0.9215 0.8163; neighbours 3 Ru at 2.79–2.97 Å, 11 Er at 3.35–3.98 Å
Er ×4 at 0.5000 0.9158 0.7500; neighbours 4 Ru at 2.84–2.88 Å, 10 Er at 3.35–3.75 Å
Ru ×8 at 0.6102 0.2098 0.5781; neighbours 9 Er at 2.71–3.86 Å
Volume 171.1 Å³ per formula unit, formation energy -0.342 eV/atom

### SmTm3
Space group Pm-3m (No. 221), 4 atoms in the conventional cell
Cell: a = 4.946 Å
Sm ×1 at 0.0000 0.0000 0.0000; neighbours 12 Tm at 3.50 Å, 6 Sm at 4.95 Å
Tm ×3 at 0.0000 0.5000 0.5000; neighbours 8 Tm at 3.50 Å, 4 Sm at 3.50 Å
Volume 121.0 Å³ per formula unit, formation energy 0.030 eV/atom
Same arrangement of atoms: ThBi3, TbRu3, Mg3Y, PmTl3

### Li3Ni2V2O8
Space group C2 (No. 5), 30 atoms in the conventional cell
Cell: a = 10.033 Å, b = 5.881 Å, c = 5.811 Å, β = 125.23 °
Li ×4 at 0.7509 0.7515 0.4888; neighbours 6 O at 2.03–2.21 Å
Li ×2 at 0.5000 0.0249 0.5000; neighbours 6 O at 2.02–2.26 Å
V ×2 at 0.5000 0.4612 0.0000; neighbours 6 O at 1.86–2.18 Å
V ×2 at 0.5000 0.5387 0.5000; neighbours 6 O at 1.77–2.11 Å
Ni ×4 at 0.7477 0.2468 0.9986; neighbours 6 O at 2.03–2.09 Å
O ×4 at 0.2250 0.0011 0.2179; neighbours 1 V at 1.86 Å, 2 Ni at 2.04–2.06 Å, 3 Li at 2.06–2.26 Å
O ×4 at 0.7797 0.9919 0.2710; neighbours 1 V at 1.83 Å, 2 Li at 2.03–2.21 Å, 2 Ni at 2.03–2.07 Å